'''
Reaction enthalpies from bond strengths, calculated (gas phase, 298.15 K, bond dissociation enthalpies in kJ/mol, machine-learned potential, ±3 kJ/mol):

COC(=O)C1CCCCC1NC(C)=O + hydrogen peroxide, OO -> methyl hydroperoxide, COO + CC(=O)NC1CCCCC1C(=O)O; broken O-C in COC(=O)C1CCCCC1NC(C)=O 421, O-O in hydrogen peroxide, OO 210; formed O-O in methyl hydroperoxide, COO 184, C-O in CC(=O)NC1CCCCC1C(=O)O 458; ΔH 631 - 642 = -11 kJ/mol
'''

Copy the lines before this from the one with "CC(=O)NC1CCCCC1C(=O)O; broken" on.

COC(=O)C1CCCCC1NC(C)=O + hydrogen peroxide, OO -> methyl hydroperoxide, COO + CC(=O)NC1CCCCC1C(=O)O; broken O-C in COC(=O)C1CCCCC1NC(C)=O 421, O-O in hydrogen peroxide, OO 210; formed O-O in methyl hydroperoxide, COO 184, C-O in CC(=O)NC1CCCCC1C(=O)O 458; ΔH 631 - 642 = -11 kJ/mol

This fascinating documentary with its intriguing title is the bitter-sweet story of Rosario “Charin” Suárez a Cuban ballerina hailed by many as the best of her generation. Her tale starts when Fidel Castro first came to power in 1959 and he invited Alicia Alonso the country’s leading prima ballerina and her husband Fernando to establish the Cuban National Ballet. Charin was a very young girl then and was invited to join the corps-de-ballet, and very slowly worked her way up the company ladder to become a soloist.
The trouble was that Alonso was quite a prima donna who actually had her manager husband dismissed from the Company so that she could retain total control, which meant keeping all the best roles for herself even though she was going blind and getting way past her prime. Envious of any competition she wouldn’t allow the talented Charin to perform at the weekend, and restricted her to Thursdays which soon became the most popular night of the week at the ballet earning Charin her unofficial title.
Charin eventually left the National Company to set up her own troupe, but as would be repeated throughout her career, whilst she excelled at dancing, her attempts to breakout on her own would always somehow end with disappointment. This time when her new Company failed the aging Alonso invited her back into the National fold and promoted her to Principal dancer.
However as her young daughter started growing up Charin was getting concerned at both the political unrest in Cuba and the need to give Paula a better life, and for the first time she seriously thought about leaving the country for good. Whilst she was performing in Madrid, Charin applied for political asylum and when that was refused, she gained a Special Visa to enter the US and headed straight for Miami, the Cuban capital in exile.
By now Charin was in her 40’s and although welcomed enthusiatically by all the Cuban immigrants who had settled there, the new Company that she started soon floundered and she had no option than to shut up shop. The American Ballet Theater wanted to employ her but had no vacancies at her level, and her application to be the artistic director of N.Y’s Hispanico Ballet was not successful.
In the documentary shot over a number of years by Orlando Rojas Charin frankly discusses how like so many others she has this feeling that creatively she may have had a better life after all if she had stayed in her home country. She has this remarkable talent and energy that radiated so much on the stage that she lit up like the true star that she was, and it seems slightly sad now that in her 60’s that she feels less than fulfilled teaching part time in a local dance academy.
It is a remarkable story about being torn between two cultures and being at the whim of two dictators (Alonso being the second) that needed to be told and deserves to reach the widest audience possible.